Pet First Aid Kits and Emergency Evacuation Plans

April is Pet First Aid Awareness Month. The perfect time to put a kit together if you don’t have one and/or inventory and replenish  items if needed.

I like to use a fishing tackle box, tool box or even a large plastic tote.

Next comes simulation data. The piece continues afterwards.
=====
Calculated bond lengths and angles (gas phase, atoms numbered as in the SMILES, hydrogens last)

COC(=O)[C@H]1CC[C@H](c2ccco2)C1=O

bond	length (Å)
C1-O2	1.433
O2-C3	1.336
C3=O4	1.205
C3-C5	1.504
C5-C6	1.526
C6-C7	1.531
C7-C8	1.531
C8-C9	1.479
C9:C10	1.356
C10:C11	1.433
C11:C12	1.353
C12:O13	1.361
C8-C14	1.537
C14=O15	1.200
C14-C5	1.539
O13:C9	1.364
C1-H16	1.087
C1-H17	1.083
C1-H18	1.086
C5-H19	1.092
C6-H20	1.090
C6-H21	1.087
C7-H22	1.091
C7-H23	1.087
C8-H24	1.094
C10-H25	1.076
C11-H26	1.075
C12-H27	1.074

angle	value (degrees)
C1-O2-C3	114.4
O2-C3-O4	124.1
O2-C3-C5	111.6
O4-C3-C5	124.2
C3-C5-C6	115.0
C3-C5-C14	109.9
C6-C5-C14	104.0
C5-C6-C7	104.1
C6-C7-C8	103.8
C7-C8-C9	116.8
C7-C8-C14	103.8
C9-C8-C14	113.0
C8-C9-C10	133.6
C8-C9-O13	116.2

COC(=O)[C@H]1CC[C@@H](c2ccco2)C1=O

bond	length (Å)
C1-O2	1.434
O2-C3	1.337
C3=O4	1.205
C3-C5	1.504
C5-C6	1.527
C6-C7	1.533
C7-C8	1.536
C8-C9	1.490
C9:C10	1.356
C10:C11	1.434
C11:C12	1.353
C12:O13	1.362
C8-C14	1.529
C14=O15	1.201
C14-C5	1.539
O13:C9	1.364
C1-H16	1.086
C1-H17	1.083
C1-H18	1.087
C5-H19	1.092
C6-H20	1.090
C6-H21	1.087
C7-H22	1.092
C7-H23	1.087
C8-H24	1.090
C10-H25	1.076
C11-H26	1.075
C12-H27	1.074

angle	value (degrees)
C1-O2-C3	114.3
O2-C3-O4	124.1
O2-C3-C5	111.8
O4-C3-C5	124.1
C3-C5-C6	115.3
C3-C5-C14	109.6
C6-C5-C14	103.9
C5-C6-C7	103.6
C6-C7-C8	103.8
C7-C8-C9	112.1
C7-C8-C14	103.4
C9-C8-C14	108.8
C8-C9-C10	134.0
C8-C9-O13	115.6

CP(C)CCCc1ccc(C(F)(F)F)cc1

bond	length (Å)
C1-P2	1.837
P2-C3	1.835
P2-C4	1.847
C4-C5	1.528
C5-C6	1.534
C6-C7	1.504
C7:C8	1.395
C8:C9	1.390
C9:C10	1.390
C10-C11	1.498
C11-F12	1.338
C11-F13	1.338
C11-F14	1.343
C10:C15	1.391
C15:C16	1.388
C16:C7	1.396
C1-H17	1.092
C1-H18	1.090
C1-H19	1.089
C3-H20	1.091
C3-H21	1.089
C3-H22	1.089
C4-H23	1.094
C4-H24	1.093
C5-H25	1.092
C5-H26	1.093
C6-H27	1.091
C6-H28	1.090
C8-H29	1.082
C9-H30	1.080
C15-H31	1.080
C16-H32	1.083

angle	value (degrees)
C1-P2-C3	99.2
C1-P2-C4	99.3
C3-P2-C4	98.1
P2-C4-C5	114.3
C4-C5-C6	114.0
C5-C6-C7	112.2
C6-C7-C8	121.0
C6-C7-C16	120.4
C8-C7-C16	118.6
C7-C8-C9	120.9
C8-C9-C10	119.7
C9-C10-C11	119.9
C9-C10-C15	120.2
C11-C10-C15	119.9

CC(C)(C)c1ccc2cnnnc2c1Sc1c[nH]nn1

bond	length (Å)
C1-C2	1.535
C2-C3	1.533
C2-C4	1.536
C2-C5	1.537
C5:C6	1.426
C6:C7	1.369
C7:C8	1.404
C8:C9	1.409
C9:N10	1.308
N10:N11	1.369
N11:N12	1.286
N12:C13	1.371
C13:C14	1.427
C14-S15	1.782
S15-C16	1.747
C16:C17	1.374
C17:N18	1.344
N18:N19	1.347
N19:N20	1.298
C14:C5	1.396
N20:C16	1.368
C13:C8	1.397
C1-H21	1.091
C1-H22	1.085
C1-H23	1.091
C3-H24	1.091
C3-H25	1.089
C3-H26	1.090
C4-H27	1.091
C4-H28	1.085
C4-H29	1.091
C6-H30	1.077
C7-H31	1.082
C9-H32	1.084
C17-H33	1.073
N18-H34	1.004

angle	value (degrees)
C1-C2-C3	106.7
C1-C2-C4	111.2
C1-C2-C5	110.2
C3-C2-C4	106.2
C3-C2-C5	111.9
C4-C2-C5	110.5
C2-C5-C6	118.3
C2-C5-C14	124.2
C6-C5-C14	117.5
C5-C6-C7	123.6
C6-C7-C8	118.8
C7-C8-C9	125.2
C7-C8-C13	119.5
C9-C8-C13	115.2

O=Cc1nc2ccc(F)cc2[nH]1

bond	length (Å)
O1=C2	1.212
C2-C3	1.464
C3:N4	1.311
N4:C5	1.380
C5:C6	1.399
C6:C7	1.380
C7:C8	1.402
C8-F9	1.343
C8:C10	1.376
C10:C11	1.395
C11:N12	1.369
N12:C3	1.368
C11:C5	1.409
C2-H13	1.098
C6-H14	1.080
C7-H15	1.079
C10-H16	1.079
N12-H17	1.005

angle	value (degrees)
O1-C2-C3	121.9
C2-C3-N4	125.1
C2-C3-N12	121.2
N4-C3-N12	113.7
C3-N4-C5	104.3
N4-C5-C6	129.5
N4-C5-C11	110.4
C6-C5-C11	120.1
C5-C6-C7	118.0
C6-C7-C8	119.9
C7-C8-F9	117.4
C7-C8-C10	124.3
F9-C8-C10	118.3
C8-C10-C11	114.9

O=C1NC(=O)[C@H](C(F)(F)F)[C@@H]1c1ccc(Cl)cc1

bond	length (Å)
O1=C2	1.201
C2-N3	1.386
N3-C4	1.380
C4=O5	1.200
=====

Some useful items to keep in the kit are non-stick bandages, gauze, muzzle(s), extra leashes, antibiotic ointment, hydrogen peroxide (3% if possible), cotton balls, cotton pads, vet wrap, digital thermometer, saline solution, allergy medication, activated  charcoal or milk of magnesia, scissors, tweezers, syringes (different sizes), flashlight, food and water bowls, poop bags (to collect samples for the vet), towels, paper towels, rubber gloves, tongue depressors and/or paint stir sticks (great for splints), something to use as a sling to help support your dog if needed and your pet first aid course booklet.

You can buy a pre-made kit like the ones listed below and then customize it to your needs. You can also purchase a human first aid kit and then add in the pet supplies as needed for your family. Store the kit in a cool dry place and make sure everyone knows where it is.

When you change your clocks, it is a good time 2x a year to check the contents of your kit. Or more often if you use it regularly.  Here are a few examples of kits below.

Another tip is to do a house and yard puppy proofing walk and make sure there is nothing toxic or dangerous your pets can reach. Think about medications, cleaning supplies, perfumes, electrical cords, toiletries, plants, flowers, vehicle supplies, pesticides, etc. Remove the plastic rings of pop cans and bottles and throw away plastic bags or anything your pet could use to suffocate.

Last but not least, put an emergency preparedness kit together. This is different than a first aid kit. It has travel supplies (crate for each animal), vet records, extra medication and food for all pets. This also applies to you. I recommend having at least 2-4 weeks of extra food on hand in case of an emergency. In addition, purchase items to store water for you and your pets, such as a water bladder.

Do you have an emergency evacuation plan? How long can you shelter in place? If you had to evacuate, where would you go? Do they have space for all of your animals? Sometimes it is tough to think about, but it is important.

You don’t want to panic at the last minute. Having an emergency contact to help you is also valuable. If you needed to transport a large animal, who can you call during the day, at night, on the weekends to help you? Create a list of contacts that you can depend on when and if needed.

[numbers from a calculation, not part of this text]
<<<
Geometry, calculated (gas phase, Å, at the energy minimum):

32
C10H19NOS
C -2.0553 0.2772 -0.3943
S -0.3691 -1.5832 0.5157
H 3.5829 -0.1573 -0.8860
H -2.4952 0.3476 2.3130
O -0.9940 -0.5373 3.4393
N 2.2113 -1.6856 -0.5040
C -0.6674 0.2076 0.2650
H 1.5710 -2.6838 1.1939
C -1.8247 -0.0175 -1.8905
C 1.4485 -1.7168 0.7075
H -1.5909 1.3769 3.4158
H 1.7963 -0.9551 1.4023
H 2.4581 -0.4903 -2.1787
C -0.3138 0.1829 -2.1366
H -2.7738 -0.4038 0.0605
H -2.4374 1.2917 -0.2567
H 2.1340 1.6723 -1.2130
H -2.4241 0.6484 -2.5088
H 1.7884 -2.2968 -1.1849
H 1.9497 1.0546 0.3961
H -2.1200 -1.0360 -2.1331
C 2.5349 -0.3862 -1.0961
H -0.8098 2.0428 1.3154
H 0.4494 0.9953 1.9485
C -1.4935 0.5620 2.7004
C -0.5741 1.0027 1.5664
H -0.1029 1.8685 -0.8594
H 0.1668 -0.7800 -2.3049
H -0.1077 0.8090 -3.0043
C 0.2102 0.8161 -0.8477
H -0.8732 -1.2559 2.8077
C 1.7254 0.8297 -0.6487
SMILES: OCC[C@@]12CCC[C@@H]1CCNCS2

32
C10H19NOS
H 0.2397 0.2660 2.8302
C -2.0328 1.1796 -0.3454
H 0.8559 -1.8131 2.3996
O 2.5062 0.3085 -1.1080
C 0.1448 0.8963 -1.5637
H 0.0042 -0.0390 -2.1115
H -0.3861 1.6660 -2.1328
S 0.1932 1.8933 1.0599
C 1.6211 1.2722 -1.6349
H 2.2362 -2.1843 1.3634
H 0.0968 -2.6523 0.2911
C -0.7352 -0.6934 0.2848
H 2.7681 -0.2015 2.2528
H -2.1446 2.1397 -0.8492
C 1.3968 -1.5015 1.4948
H -1.3839 -1.7198 -1.5135
H 1.8796 1.3778 -2.6891
H -3.7194 -0.0949 -0.8812
H 1.7753 2.2420 -1.1572
N 1.9481 -0.1550 1.6644
H -2.4459 -1.9662 -0.1443
C -0.5552 0.7738 -0.1817
C 1.0004 0.7851 2.2418
C -1.8393 -1.2205 -0.6571
C -2.6594 0.0065 -1.1055
C 0.4722 -1.6250 0.2933
H 1.5199 1.4772 2.9033
H -2.5703 0.1532 -2.1812
H -2.4794 1.2695 0.6455
H 1.0464 -1.4904 -0.6232
H -1.1585 -0.6481 1.2946
H 2.4050 0.2983 -0.1400
SMILES: OCC[C@@]12CCC[C@H]1CCNCS2

29
C10H15F3O
H -0.7797 1.6243 -2.6493
H -1.8489 -1.2000 -0.1920
C 1.0221 0.4937 -1.1282
C -1.5834 0.2823 1.8628
H 1.7341 0.8226 1.2761
C 0.8540 0.5832 -2.6394
H 1.8296 0.7045 -3.1063
H -0.8604 -1.4376 -1.6162
F -1.6818 1.1106 2.9168
H 2.0800 -1.4718 1.2022
H 1.6869 -0.3442 -0.9131
C -0.8445 -1.0811 -0.5858
C -0.8561 1.6939 -0.0276
H 0.8924 0.4498 2.7637
C -0.3359 0.3308 -0.4403
F -2.7674 0.3323 1.2334
H -1.9084 1.9299 0.0080
F -1.4881 -0.9554 2.3741
H 0.4155 -0.3397 -3.0303
O 0.0899 1.7062 -3.0464
C 1.0275 -1.2648 1.3961
H 0.7830 -1.7933 2.3132
H -0.2234 2.5176 -0.3199
C -0.3925 0.7066 1.0253
H 0.8985 -2.3582 -0.4732
C 0.1882 -1.9358 0.2360
C 0.8910 0.2765 1.6879
H 1.5232 1.4004 -0.7900
H -0.3456 -2.7833 0.6624
SMILES: OCC[C@@]12CCCC[C@@]1(C(F)(F)F)C2

59
C21H35NOS
H -0.7715 2.2241 3.5032
H 5.7503 -1.8366 -1.4688
H 1.4201 -1.7101 -3.1398
C -3.5210 0.9385 0.5097
S 0.7194 0.6890 2.4049
C -3.7193 1.4321 -0.9196
C -2.5708 0.9730 -1.8132
C -2.0596 0.7708 2.5190
H -2.9279 1.0540 3.1200
H 4.1385 -3.6484 -2.4700
H -0.4159 0.9483 -1.8562
C 2.1137 -1.8879 -0.2562
H 2.8394 -3.9469 -0.3567
H -3.7877 2.5238 -0.9393
H 1.7422 -2.2166 0.7184
H -4.2510 3.3928 1.4654
H -2.0886 -0.3121 2.4001
H -3.0186 5.3699 1.2816
O -3.0989 4.9716 2.1501
H -3.3857 3.1715 2.9828
H -1.2324 3.2652 1.7244
H 2.9748 -0.2191 0.8178
H 3.3940 -0.2585 -0.8881
H 0.3569 2.4147 0.7655
H -1.0903 2.4406 -1.2500
H -4.3471 1.2620 1.1461
C -3.3023 3.5749 1.9756
H 5.3087 -0.9412 0.6480
C -1.2115 1.3554 -1.2315
C 0.8233 -2.1585 -2.3447
H -4.6662 1.0574 -1.3113
H -0.2009 -2.2351 -2.7117
C 1.4159 -3.5055 -1.9359
H -2.1156 3.3825 0.2265
H -0.6427 -2.4840 -0.1564
H -2.6175 -0.1128 -1.9195
N -1.1690 -0.6111 0.2395
C -2.1425 2.9374 1.2235
H -0.7508 0.6246 4.2265
H 0.6825 -4.0728 -1.3587
>>>

And if possible, take a Pet first aid course so you have the knowledge and skills to be able to safely help your pet(s) in case of an emergency. Know the location and hours of operation of the closest emergency vet (during the day and at night) and how to get there.

-- numbers from a calculation --
~~~
# Geometry, calculated (isolated molecules, Å, at the energy minimum)

40
C17H16N4O2S
C 0.2365 1.3260 -0.0270
H -3.5308 2.5343 1.7119
C -0.0638 -4.3830 -1.0158
C -3.7177 2.5769 0.6328
H -2.0112 0.6117 1.2904
C 1.8294 -3.3315 0.7474
C 1.2612 2.3025 -0.5293
H -0.8584 3.9115 -0.1589
C -2.2163 0.7707 0.2260
C 0.5159 -0.0335 -0.6758
C 1.4815 2.6754 -1.8316
N 2.7683 -2.8937 1.6352
C 2.1797 -0.6395 1.0489
H -1.3241 1.8326 -1.4156
H -4.7188 2.9539 0.4475
O -2.8280 3.5209 0.0515
N 2.9382 3.7310 -0.1780
C -1.1980 1.7684 -0.3321
H -0.7958 -4.7987 -1.6937
C -1.4860 3.1371 0.2778
C 1.2495 -1.0574 0.1258
S 2.7398 3.7911 -1.8417
N -3.5885 1.2484 0.1069
H -2.1346 -0.1959 -0.2706
H -3.8721 1.2424 -0.8648
H 0.5803 -6.3159 -0.2930
C 0.0931 -3.0224 -0.9421
H 3.6791 -1.2711 2.4717
H 0.3634 1.2560 1.0534
H 0.9703 2.3264 -2.7129
H -1.2853 3.1036 1.3588
C 2.9275 -1.5989 1.7644
C 0.7188 -5.2467 -0.2200
H 2.3713 0.4112 1.2211
O 0.1692 -0.2330 -1.8219
H -0.4980 -2.3728 -1.5668
C 1.6477 -4.7310 0.6436
H 2.2604 -5.3617 1.2710
C 1.0461 -2.4584 -0.0555
N 2.1001 2.9130 0.3610

Structure: O=C(c1ccnc2ccccc12)[C@@H](c1csnn1)[C@H]1CNCOC1

14
C3H8O2Si
O 2.1598 0.3950 0.2445
Si -1.4043 0.9065 0.1379
H -2.6611 0.1730 0.3809
C 0.0590 -1.3822 0.8794
H -1.5857 1.8514 -0.9772
H 0.8145 -2.1327 0.6538
C 1.2346 0.3183 -0.5222
H 2.1188 1.3370 -1.8132
O 1.2628 0.8955 -1.7462
H -0.8906 -1.8882 1.0460
H -0.3776 -0.8526 -1.1878
H -1.0191 1.6376 1.3599
H 0.3547 -0.8880 1.8027
C -0.0658 -0.3705 -0.2586

Structure: C[C@@H]([SiH3])C(=O)O

42
C14H19N5O2S2
H 2.1449 -2.8333 1.7160
H 2.0792 5.2411 -2.1643
C 3.0732 -1.0713 2.5357
S 2.4087 0.2995 3.5453
H -2.6879 3.4627 -2.3992
H 0.3147 -0.3098 4.5685
H -1.0985 0.5021 -4.5175
N 1.9594 3.2157 -2.6600
N 0.9924 2.2540 -2.7952
H -1.9193 -2.2316 0.9378
H 0.0861 0.2542 2.9069
S -0.2392 4.3818 -2.0739
C 1.3506 -1.1196 0.6900
C -0.5258 -2.3769 2.5799
C -2.6041 2.3883 -2.3211
H 1.1808 -2.4098 3.8841
H -1.3040 -0.6788 1.4800
H 2.0983 -1.1944 -0.1022
H -4.6077 2.0918 -1.8597
C 0.8053 -1.7997 3.0580
C 1.8674 -1.8013 1.9543
C 0.7099 -0.3581 3.5561
H 0.2423 -2.8007 -0.0336
C -0.1928 2.7166 -2.5282
H 3.6619 -1.7302 3.1714
H -1.2784 -2.2824 3.3647
O -0.6606 -1.3192 -3.7228
N -1.0827 0.5632 -2.4721
C 0.0456 -1.7541 0.2148
C -1.0276 -1.7168 1.2989
C -0.7305 0.1430 -1.1319
H 3.7180 -0.6587 1.7616
H 1.1862 -0.0579 0.8788
H -0.3922 -3.4483 2.4030
C -0.9272 -0.1417 -3.6483
N -1.3188 1.9144 -2.6142
O -0.7550 0.9674 -0.2456
C 1.4739 4.3609 -2.3059
N -0.4263 -1.1568 -1.0331
H -3.5803 0.5497 -1.9494
C -3.6526 1.6234 -2.0289
H -0.3876 -1.6783 -1.8987

Structure: C=CN(c1nncs1)N(C=O)C(=O)N[C@@H]1CC[C@@H]2CSC[C@@H]2C1

32
C11H14BrN3O2S
C 1.3318 0.1570 1.3134
H 1.9170 -0.0330 3.3310
H -3.9539 0.4779 -5.1455
C -2.1470 0.4941 -2.4573
H -4.1122 -1.9368 -4.5108
H -1.7300 -1.2235 -1.2253
H 2.2830 -3.2803 3.8761
C 2.8695 -2.3940 3.6447
C -2.2330 -0.8514 -2.1053
O 2.3678 -2.4021 1.3072
Br 0.5460 2.3216 3.0334
C -3.5406 -1.2413 -3.9114
C 2.3435 -1.7986 2.3637
C -0.1509 1.8002 0.3179
C 2.3872 1.0229 0.6258
C -1.3599 1.4983 -1.6701
H -0.6973 2.7314 0.4790
H -0.5061 1.8354 -2.2665
O -0.9116 0.9132 -0.4641
N 1.8180 -0.5439 2.4706
H 3.0459 0.4153 0.0115
H 3.8973 -2.7087 3.4823
H 2.8273 -1.7068 4.4866
N -2.9324 -1.7265 -2.8300
N -2.7590 0.9756 -3.5405
H 0.9861 -0.5981 0.6060
C -3.4533 0.1001 -4.2642
H -1.9934 2.3668 -1.4627
C 0.1417 1.0544 1.6076
S 1.4779 2.2092 -0.4099
H -0.7307 0.5025 1.9424
H 2.9712 1.5691 1.3645

Structure: CC(=O)N[C@@H]1CS[C@@H](OCc2cnccn2)[C@@H]1Br

32
C11H14BrN3O2S
~~~

Being proactive, prepared, calm and having a plan in place can save your pet’s life. Then pay it forward and make sure your friends, family and neighbors have a plan.